== Input ==
+++
## Calculated reaction enthalpies from bond strengths (isolated molecules, 298.15 K, bond dissociation enthalpies in kJ/mol, machine-learned potential, ±1.9 kJ/mol)

O=CC1CCCO1 + hydrogen fluoride (F) → FC1CCCO1 + formaldehyde (C=O): ΔH 33.8 kJ/mol
  broken: C-C in O=CC1CCCO1 325.2, F-H in hydrogen fluoride (F) 570.3
  formed: C-F in FC1CCCO1 493.2, C-H in formaldehyde (C=O) 368.5


**Dissociation curves, computed (gas phase, molecules kept rigid in the shapes that they have in contact, zero with the same shapes far apart, ±0.1 kcal/mol)**

C=CC(=O)CF and c1ccncc1, C···N:

| distance (Å) | interaction energy (kcal/mol) |
| --- | --- |
| 2.37 | -3.0 |
| 2.57 | -5.5 |
| 2.77 | -6.0 |
| 2.97 | -5.7 |
| 3.17 | -5.0 |
| 3.47 | -3.8 |
| 3.77 | -2.8 |
| 4.27 | -1.6 |
| 4.77 | -0.9 |
| 5.77 | -0.3 |
| 6.77 | -0.1 |
| 8.77 | 0.0 |

C/C(CCl)=N/O and CC(N)=O, H···O:

| distance (Å) | interaction energy (kcal/mol) |
| --- | --- |
| 1.36 | -4.1 |
| 1.56 | -11.3 |
| 1.76 | -12.8 |
| 1.96 | -12.0 |
| 2.16 | -10.4 |
| 2.46 | -7.8 |
| 2.76 | -5.6 |
| 3.26 | -3.2 |
| 3.76 | -1.9 |
| 4.76 | -0.8 |
| 5.76 | -0.4 |
| 7.76 | -0.1 |

C#CC[C@@H](O)S and CNC(C)=O, H···O:

| distance (Å) | interaction energy (kcal/mol) |
| --- | --- |
| 1.35 | -5.3 |
| 1.55 | -12.7 |
| 1.75 | -14.3 |
| 1.95 | -13.5 |
| 2.15 | -11.8 |
| 2.45 | -9.0 |
| 2.75 | -6.7 |
| 3.25 | -4.1 |
| 3.75 | -2.6 |
| 4.75 | -1.2 |
| 5.75 | -0.6 |
| 7.75 | -0.2 |
+++

== To do ==
How many lines before this contain "strengths"?

== Result ==
1


Fanconi anemia (FA) is a rare autosomal recessive disorder characterized by multiple congenital abnormalities, bone marrow failure, and higher susceptibility to malignancies, especially to head and neck carcinomas. Only few reports about the oral manifestations of FA are available. The main reported oral conditions associated with FA are microdontia and advanced periodontitis. The aim of this paper was to report a case of a 10-year-old patient with FA presenting severe spontaneous gingival bleeding, as well as to discuss the role of the dentist in the management and treatment of this condition.

1. Introduction

Fanconi anemia (FA) is a genetic disorder occurring in 1-2 per 100000 births [1]. In 90% of the cases, it is caused by a mutation in 3 genes: FNCA, FANCC, and FANCA. All the genes implicated in the development of FA DNA are involved in the crosslink repair pathway. Thus, patients with FA exhibit impaired capacity to repair the DNA crosslinks [2].

Clinically, FA is often characterized by multiple congenital abnormalities, progressive bone marrow failure, and an increased risk of developing squamous cell carcinomas, particularly head and neck squamous cell cancer, at a young age [3]. The clinical course of FA begins in the first decade of life, during which patients exhibit congenital abnormalities, hematological disturbances, or both [4]. Their physical abnormalities may include a short stature, abnormal skin pigmentation, thumb and radial anomalies, structural renal defects, microcephaly, and delayed development that are recognizable at birth and/or during early childhood [5].

There are only few reports with regard to the oral manifestations of FA. The main described oral conditions associated with FA are microdontia, missing teeth, and advanced periodontitis [6].

Patients with severe periodontitis may present gingival bleeding, tooth mobility, and halitosis. These manifestations are often related to the host defense impairment seen in these subjects, which increases their susceptibility to periodontal infection, and to the poor oral hygiene [6, 7].

The thrombocytopenia exacerbates the gingival bleeding and complicates its management, especially in young patients who are affected not only by the disease but also by the heavy treatment that often requires long hospitalization periods, which dramatically reduces their access to oral hygiene [8].

The aim of this paper was to report a case of a 10-year-old patient with FA presenting severe spontaneous gingival bleeding, as well as to discuss the role of the dentist in the management and the treatment of this condition.

2. Case Report

Written informed consent of the patient’s father was obtained prior to this paper’s publication.

A 10-year-old male patient (Figure 1) was referred by his hematologist to the Department of Oral Medicine at the University Hospital Sahloul, Tunisia, for spontaneous severe gingival bleeding during the last two days before consultation.

The patient was diagnosed with FA at the age of five. The patient’s family history was significant as he was the second child of a consanguineous marriage. His parents and sibling were healthy. The patient was operated for bifid thumbs at the age of 2 years (Figure 2) and for cryptorchidism at the age of seven.

The child’s physical examination revealed a short stature (Figure 1). He had a pale skin as well as skin pigmentations in the form of “café au lait” spots that were noticeable on his face and arms.

The intraoral examination revealed petechial hemorrhages with oozing blood from the gingiva which was more evident in the lower anterior region with a blood collection in the lower vestibule.

His total blood count showed , , and .

Given the patient’s agitation, the pancytopenia, and the severe bleeding, no dental therapeutics were possible.

Our therapeutic approach consisted in the application of a sterile compress soaked in tranexamic acid (Exacyl 1 mL/10 L) in local compression for 5 minutes in each bleeding area. A prescription of tranexamic acid, four times a day, as a passive mouthwash was recommended. The patient was asked to avoid hot foods and drinks.

The patient was hospitalized to keep him under supervision and to correct his blood count. Given the FA-related severe thrombocytopenia, a platelet concentrate was necessary to raise the platelet count above 50000/μL. The patient was therefore given a single unit of leuko-depleted and irradiated apheresis platelet.

We received the patient two days later—during his hospital setting—for dental scaling. His blood count revealed , , and .

The oral examination showed poor oral hygiene and discolored teeth. However, the gingival bleeding was scarce (Figures 3(a) and 3(b)).

Sixty minutes before the dental scaling, the patient received 1.5 g ampicillin per os to reduce the risk of postoperative infection. We started by rinsing the patient’s mouth for 2 minutes with 0.2% chlorhexidine solution; after that, manual supragingival scaling was performed under local anesthesia. The gingival bleeding was controlled by local compression using gauze saturated with tranexamic acid.

At the end of the treatment session, the patient and his parents received succinct instructions with regard to the importance of maintaining good oral hygiene, as well as the regular monitoring of his mouth.

The patient’s parents were informed of the risks of developing malignancies, and they were asked to perform a regular mouth inspection to their child to detect any possible suspicious lesion. Follow-up sessions were scheduled.

3. Discussion

Fanconi anemia is a rare autosomal recessive syndrome caused by mutations in one of at least 19 genes. The proteins encoded by these genes act together to protect the genomic integrity [1].

FA belongs to a group of hereditary disorders clinically characterized by bone marrow failure, congenital malformations, and susceptibility to cancer [4].

The early symptoms of FA include multiple anomalies, such as skin pigmentation in the form of “café au lait” spots, short stature, thumb and genital anomalies, microcephaly, and cognitive impairment [9].

However, some patients with FA may not have any physical anomalies or skin lesions [10]. In the International Fanconi Anemia Registry (IFAR), a third of patients with FA were reported as not having any congenital malformations [11]. In our case, the patient was operated for both bifid thumb and cryptorchidism.

Due to its highly variable phenotype, diagnosis may be difficult in some patients. For this reason, tests such as chromosome breakage analysis and comet assays are often performed to reach a definitive diagnosis [4].

The most frequent hematological complications of FA are pancytopenia, anemia, thrombocytopenia, and leukopenia. Because of these complications, patients affected by FA may develop severe bleeding as well as recurrent infections [12]. At the time of consultation, our patient had pancytopenia, especially a severe thrombocytopenia, which may explain the severity of the gingival bleeding.

The oral manifestations are frequently mentioned in the clinical descriptions of FA, but their prevalence has not been well documented [6]. As reported in the literature, the main oral findings associated with FA are gingivitis (41.5%) and severe periodontitis (22.3%) [7]. The high predisposition of patients with FA to periodontal disease may be due to anemia and leukopenia [13]. Moreover, the medications applied during the immunosuppressive treatment, such as corticosteroids, may further reduce the immunological defense, thus leading to a higher risk for periodontal disease [7]. It is worth mentioning that the poor oral hygiene remains a major cause of periodontal disease. Our patient had very poor oral hygiene and was not motivated to take care of his dentition. The long hospitalization periods were found to be the reason behind his demotivation and negligence.

Oral petechial hemorrhages and spontaneous gingival bleeding are common in patients with FA and are related to the very low platelet counts [14]. In previous case reports, oral traumatic and petechial hemorrhage lesions were seen in 30% of the patients and they were associated with decreased platelet level [6].

In another study, gingival bleeding was noted in 16% of patients with aplastic anemia [14].

Aphthous lesions were also reported in the literature. Some authors associated recurrent aphthous ulcers with the hematological condition, particularly anemia and neutropenia [14].

Dental anomalies such as agenesis, supernumerary teeth, microdontia, rotation, transposition, delayed eruption, and discolored teeth have been identified [9]. Oyaizu et al. reported a case of a patient with FA having macroglossia and generalized microdontia [12]. In the study of de Araujo et al., 9.1% of the patients showed anomalies in teeth on panoramic radiographs [6]. In the case we report, the patient had a complete dental formula but all his teeth were discolored.

Few studies have cited the prevalence of dental caries in the FA population. Caries were found to be associated with poor oral hygiene and accumulation of plaque but not with the systemic condition [9]. A preventive dental treatment plan should be implemented for all FA patients. It should include motivation to strict oral hygiene, conservative treatment of decayed teeth, and sealing of pits and fissures of the occlusal surfaces.

A close cooperation between the hematologist and the dentist is necessary to prevent excessive hemorrhage during dental procedures, especially when performing invasive ones, such as dental extractions, subgingival scaling, block anesthesia, or oral surgery. The platelet count should then be raised to at least 50000 μL [12, 15]. Thus, the dental treatment for these patients should be pursued in a hospital setting to ensure an appropriate follow-up of any acute complications that may arise [14]. Our patient was hospitalized to be kept under close supervision. He was given a single unit of leuko-depleted and irradiated apheresis platelets to raise his blood count. His platelet count was raised to 51000/mm3, which was imperative to perform dental scaling without any excessive bleeding.

Moreover, dentists must use local hemostatic measures following the dental extraction in these patients as well as sutures and topic agents, such as oxycellulose, gelatine, fibrin glue, and cyanoacrylate [16, 17]. An antifibrinolytic treatment using tranexamic acid (TA) is also recommended to prevent postoperative bleeding. Various reports have described the successful local use of TA for the reduction of the oral bleeding [18]. In the case we report, a successful control of the gingival bleeding was obtained using compressive gauze saturated with TA.

Patients with FA must receive antibiotics if the absolute neutrophil count is less than 500/μL. There is no consensus on antibiotic prophylaxis for a neutrophil count greater than 500/mm3. Antibiotic prophylaxis, typically with amoxicillin or clindamycin, should be given one hour before invasive dental procedures and should be continued until mucosal healing to prevent serious complications [19]. Dentists should also consider prescribing an antiseptic mouthwash prior to the dental management. The use of chlorhexidine mouth rinse, 30 min before the dental procedure, may be effective in reducing the risk of postoperative infection, as it has been shown to be effective in reducing plaque and gingival inflammation [12]. As antibioprophylaxis, our patient received 1.5 g ampicillin per os, 60 min before the procedure. We also used a chlorhexidine mouthwash few minutes before the gingival scaling. Our patient did not have any local or systemic complications.

The propensity to develop cancer is well documented in patients with FA. This condition is associated with a 30- to 80-fold increased risk of developing solid tumors [20] which is thought to be related to the chromosomal instability [1, 3].

The squamous cell carcinomas of the head and neck (HNSCC) represent the most frequent solid tumors. Patients with FA have up to 500-fold increased risk of developing such tumors compared to the general population [2], and these tumors are commonly located in the oral cavity [21]. Moreover, the International Fanconi Anemia Registry study observed a 20% higher risk of SCC in FA patients aged over 40 years. The median age of HNSCC diagnosis was 32 years compared to a median age of 63 in the general population [1]. On the other hand, HNSCC in the FA population have a poor prognosis and are known for their aggressive growth capacity and propensity to metastasize [5, 22].

Tobacco smoking and alcohol consumption, which are common risk factors for HNSCC in the general population, do not seem to be significant risk factors in FA patients [1, 17]. However, some authors have suggested that HPV is a leading risk factor for SCC of the head and neck in this population where 84% of the SCC contained quantifiable HPV DNA [1, 3].

Patients who underwent bone marrow transplantation have a greater incidence of malignancy development [3]. A recent study reported a 4.4-fold higher risk for SCC in FA patients who received transplants [23]. According to the authors, chronic GVHD seem to be a strong risk factor for SCC. In addition, it is suggested that in these patients, the disease onset also occurs approximately 10 years earlier [3].

Because of the high risk of developing oral cancer, an early screening together with a careful examination of the mucosal tissues is very important. Specialists recommend their patients to have an oral examination at 3- to 6-month intervals [24]. These sessions should include instruction in maintaining excellent oral hygiene. Self-examination of the mouth is recommended as a secondary preventive measure [25]. Even if our patient did not have any suspicious oral lesions, his parents were informed of the higher risk of developing carcinomas and were therefore taught how to perform meticulous examination to their child’s oral cavity.

To conclude, dealing with the severe gingival bleeding of our young patient required the correction of his blood count and the use of an antifibrinolytic agent in local compression and a mouthwash. All these measures were necessary before starting the local treatment which consisted in a supragingival scaling that was aimed at reducing the local inflammation. These measures were efficient for a successful control of the severe gingival bleeding.

Still, no consensus is available with regard to the dental treatment modalities of patients with Fanconi anemia.

Conflicts of Interest

The authors declare that they have no conflicts of interest.